(Section 9) Why The Gap Theory Won't Work
Contributed by Luther Sexton on Jun 22, 2018 (message contributor)
Summary: Henry Morris, a Young Earth believer, debates that the Old Earth is impossible.
IX. Why The Gap Theory Won't Work by Henry M. Morris
A. Those who advocate the gap theory agree that the six days of the creation week were literal days, but they interpret them only as days of recreation, with God creating again many of the kinds of animals and plants destroyed in the cataclysm.
B. What is the Purpose of the Gap Theory?
The gap theory was developed mainly for the purpose of accommodating the great ages demanded by evolutionary geologists. This idea was first popularized by a Scottish theologian, Thomas Chalmers, early in the 19th century. In this country, the famous Scofield Study Bible made it an almost universally accepted teaching among fundamentalists.
C. However, serious conflicts do remain.
In fact, there are few, if any, professionally trained geologists and astronomers (to my knowledge there are none) who accept the gap theory. The promoters of this theory have mostly been Bible teachers who hoped they could place these great ages in a gap between the first two verses of Genesis, and thus not have to deal with them at all.
D. Is the Gap Theory Scientific?
The reason why geologists will not accept the gap theory is that it contradicts their assumption that the past is continuous with the present. There is no room in their naturalistic approach to science for a global cataclysm that would destroy all life and then require a new creation of plants, animals, and people such as the gap theory proposes.
Any cataclysm that would leave the earth "without form and void" (or "a shapeless chaotic mass" as The Living Bible expresses it), with "darkness on the face of the deep" everywhere, would require a worldwide nuclear or volcanic explosion that would effectively disintegrate the whole crust of the earth. All pre-cataclysm mountains would be blown into the sea and billions of tons of rocks and dust blown into the atmosphere, leaving the earth covered with "the deep" everywhere and "darkness" covering the
deep everywhere.
Such a cataclysm would disintegrate any previously deposited sedimentary deposits with their fossils and thus obliterate all evidence of any previous "geological ages." Thus the gap theory, which is supposed to accommodate the geological ages, requires a cataclysm which would destroy all evidence for the geological ages.
E. Is it Theologically Sound?
The God of Creation is an omnipotent and omniscient God, and is also a God of grace, mercy, and love. The very concept of the geological ages, on the other hand, implies a wasteful and cruel "god," and therefore probably no god at all.
The supposed geologic ages are identified in terms of the fossils found in the earth's sedimentary rocks, and there are multiplied billions of them there. But fossils speak of death—even violent death. The preservation of dead animals requires rapid burial if they are to last very long. There are many regions, for example, where there are millions of fossil fish preserved in the rocks. There are dinosaur fossil beds on every continent, as well as great beds of fossil marine invertebrates practically everywhere. These may
indeed speak of cataclysmic death and burial, but not a cataclysm operating slowly over billions of years, as the geological ages imply. If the gap theory were valid, it would mean that God had instituted an ages-long system of suffering and death over the world, before there were ever any men and women to place in dominion over that world, and then suddenly destroy it in a violent cataclysm. Why would an omnipotent, merciful God do such a wasteful and cruel thing as that?
-- simulation data --
Crystal structures (calculated, from a machine-learned potential, ±5 kJ/mol per atom)

YPdGe
Space group C2/m (No. 12), 12 atoms in the conventional cell
Cell: a = 10.357 Å, b = 4.303 Å, c = 6.960 Å, β = 132.22 °
Y ×4 at 0.0477 0.5000 0.2880; neighbours 6 Ge at 3.02–3.24 Å, 6 Pd at 3.03–3.18 Å, 6 Y at 3.42–4.30 Å
Ge ×4 at 0.3408 0.5000 0.2829; neighbours 3 Pd at 2.49–2.71 Å, 1 Ge at 2.57 Å, 6 Y at 3.02–3.24 Å
Pd ×4 at 0.1774 0.0000 0.1244; neighbours 3 Ge at 2.49–2.71 Å, 1 Pd at 2.82 Å, 6 Y at 3.03–3.18 Å
Volume 57.4 Å³ per formula unit, formation energy -289 kJ/mol

DyRu2
Space group P6_3/mmc (No. 194), 12 atoms in the conventional cell
Cell: a = 5.237 Å, c = 8.795 Å
Dy ×4 at 0.3333 0.6667 0.4333; neighbours 12 Ru at 3.08–3.15 Å, 4 Dy at 3.22–3.24 Å
Ru ×2 at 0.0000 0.0000 0.5000; neighbours 6 Ru at 2.69 Å, 6 Dy at 3.08 Å
Ru ×6 at 0.8294 0.1706 0.2500; neighbours 6 Ru at 2.56–2.69 Å, 6 Dy at 3.08–3.15 Å
Volume 52.2 Å³ per formula unit, formation energy -81 kJ/mol

NaHf4N4Cl4
Space group P2/m (No. 10), 13 atoms in the conventional cell
Cell: a = 6.227 Å, b = 3.631 Å, c = 10.154 Å, β = 102.15 °
Na ×1 at 0.5000 0.0000 0.0000; neighbours 6 Cl at 2.74–2.76 Å
Hf ×2 at 0.7922 0.5000 0.3754; neighbours 4 N at 2.11–2.13 Å, 3 Cl at 2.82–2.85 Å
Hf ×2 at 0.2895 0.0000 0.3791; neighbours 4 N at 2.10–2.12 Å, 3 Cl at 2.81–2.91 Å
N ×2 at 0.8615 0.5000 0.5900; neighbours 4 Hf at 2.10–2.13 Å
N ×2 at 0.3663 0.0000 0.5927; neighbours 4 Hf at 2.10–2.12 Å
Cl ×2 at 0.1058 0.0000 0.8156; neighbours 1 Na at 2.76 Å, 3 Hf at 2.81 Å
Cl ×2 at 0.6076 0.5000 0.8225; neighbours 2 Na at 2.74 Å, 3 Hf at 2.85–2.91 Å
Volume 224.4 Å³ per formula unit, formation energy -2419 kJ/mol
-- end --
They cannot blame Satan, either. According to the gap theory, Satan's fall took place at the end of the geological ages, followed by the great pre-Adamic cataclysm on the earth. Thus the geological ages, with their eons of cruelty and waste, took place even before Satan's sin. God Himself would be solely responsible for the whole debacle, if it really happened.
F. But is the Gap Theory Biblical?
If there really had been billions of years of animals suffering and dying before Genesis 1:2, why would God say nothing about it? The best they can offer in support of such a notion are some out-of-context quotes from Isaiah and Jeremiah, along with an ad hoc translation of Genesis 1:1,2.
And why would God send such a devastating cataclysm at all? Satan's fall did not occur until after the creation week of Genesis 1, for at that time God had pronounced the whole creation "very good" (Genesis 1: 31). [Satan was not created during the six days of creation documented in Genesis. All of that creation was very good, and Satan is not good. Owen Weber http://pages.prodigy.net/owebr/gap.htm] At present, however, "the whole creation groaneth and travaileth in pain together" (Romans 8:22) because of the great curse pronounced by God on man's dominion (Genesis 3:17-19), as a result of sin.